It protects your night vision if there's an oncoming car. It's the same principle as pirates or aircraft pilots wearing an eye patch.
It protects your night vision if there's an oncoming car. It's the same principle as pirates or aircraft pilots wearing an eye patch.
You don't do it? How do you protect your night vision if there's an unexpected oncoming car? I don't want to be driving blind.
You only have to do that briefly when you’re changing over from one hand to the other, for example if you need to switch hands to change gear.
Just the normal night-driving one. While I’m driving at night, I make sure to keep one eye covered with a hand at all times. Which isn’t even a superstition really, more just common sense.
That sounds like a pretty damn good deal for a commuter appliance with minimal running costs.
That's stretching the definition of functional to exploding point, I would argue.
SA here - our local ones have a weight sensor (I’ve seen green bins left full with a little sticker informing the bin-owner that it wasn’t collected because it was too heavy).
Pasted in at this point: numbers from a calculation
/*
Computed electron affinities of radicals (gas phase, 298.15 K, ±0.02 eV):

radical	anion	electron affinity (eV)
[CH2]S(=O)(=O)c1cccc(N(C)C)c1	[CH2-]S(=O)(=O)c1cccc(N(C)C)c1	2.266
O=C([CH]CO)NO	O=C([CH-]CO)NO	2.254
O=C(CCO)[N]O	O=C(CCO)[N-]O	2.818
[O]NC(=O)CCO	O=C(CCO)N[O-]	2.257
CC([CH]C#N)CC(=O)O	CC([CH-]C#N)CC(=O)O	1.986
CC([CH]C(=O)O)CC#N	CC([CH-]C(=O)O)CC#N	2.290
CC(CC#N)CC([O])=O	CC(CC#N)CC(=O)[O-]	3.845
C=NC[N]C(C)=O	C=NC[N-]C(C)=O	2.821
[CH2]C(=O)NCN=C	C=NCNC([CH2-])=O	1.733
[NH]Cc1nnco1	[NH-]Cc1nnco1	1.389
[CH2]C(=O)Oc1ccnc(-c2ccccc2)c1	[CH2-]C(=O)Oc1ccnc(-c2ccccc2)c1	2.541
[CH2]C(=O)N(C)CCF	[CH2-]C(=O)N(C)CCF	1.712
[CH2]S(=O)c1cncs1	[CH2-]S(=O)c1cncs1	2.379

-----

Bonds broken and formed, calculated (isolated molecules, 298.15 K, bond dissociation enthalpies in kJ/mol, machine-learned potential, ±2 kJ/mol):

CCNC(=O)CC(C)C + hydrogen fluoride (F) → CC(C)CF + CCNC=O; broken C-C in CCNC(=O)CC(C)C 369.5, F-H in hydrogen fluoride (F) 570.3; formed C-F in CC(C)CF 473.8, C-H in CCNC=O 393.9; ΔH 939.8 - 867.7 = 72.1 kJ/mol

N#CCC=Cc1cccc(Br)c1 + hydrogen ([H][H]) → C=Cc1cccc(Br)c1 + acetonitrile (CC#N); broken C-C in N#CCC=Cc1cccc(Br)c1 393.4, H-H in hydrogen ([H][H]) 435.4; formed C-H in C=Cc1cccc(Br)c1 464.6, C-H in acetonitrile (CC#N) 403.1; ΔH 828.8 - 867.7 = -38.9 kJ/mol

-----

# Calculated isomers (isolated molecules, 298.15 K)

## C6H11N3 (±0.008 eV)

isomer                  enthalpy above the lowest of these (eV)
CC(C)C/C=C/N=[N+]=[N-]  0.018
CC(C)C/C=C\N=[N+]=[N-]  0.000

## C11H17F3N2O2S2 (±0.013 eV)

isomer                                              enthalpy above the lowest of these (eV)
NC(=O)[C@@H]1C[C@H](S[C@@H](OC(F)(F)F)C2CCCC2)SN1   0.097
NC(=O)[C@@H]1C[C@H](S[C@H](OC(F)(F)F)C2CCCC2)SN1    0.086
NC(=O)[C@@H]1C[C@@H](S[C@H](OC(F)(F)F)C2CCCC2)SN1   0.016
NC(=O)[C@@H]1C[C@@H](S[C@@H](OC(F)(F)F)C2CCCC2)SN1  0.000

## C10H10S (±0.02 eV)

isomer               enthalpy above the lowest of these (eV)
C=CCc1ccc(C#CC)s1    0.265
CC#C/C(C)=C\c1cccs1  0.000

## C12H11N5O2 (±0.013 eV)

isomer                           enthalpy above the lowest of these (eV)
O=C(Nc1ccccc1)N(/C=N\O)c1cncnc1  0.075
O=C(Nc1ccccc1)N(/C=N/O)c1cncnc1  0.000

## C11H11NO3 (±0.03 eV)

isomer                                  enthalpy above the lowest of these (eV)
Cc1ccc(/C=C/C(=O)C[N+](=O)[O-])cc1      2.962
O=C1OC[C@@H]([C@H]2CO2)[C@@H]1c1ccncc1  1.052
CC(=O)O[C@@H](C#N)COc1ccccc1            0.432
Nc1ccc(/C=C/[C@@H](C=O)C(=O)O)cc1       0.000

## C7H13ClO (±0.008 eV)

isomer                  enthalpy above the lowest of these (eV)
C[C@@H]1OCCCC[C@@H]1Cl  0.068
C[C@@H]1OCCCC[C@H]1Cl   0.000
*/
I’m guessing that you meant "Volvo" when you wrote "Tesla" there :)
(simulation data from elsewhere)
# Proton affinities (calculated, isolated molecules, 298.15 K, from a machine-learned potential, ±0.02 eV)

## COc1cc(OC(C)=O)co1

ion formed: atom; proton affinity (eV)
- COc1cc(OC(C)=[OH+])co1: O; 8.562
- C[OH+]c1cc(OC(C)=O)co1: O; 7.731

## CC(=O)OCC=CCCc1ccccc1

- CC(=[OH+])OCC=CCCc1ccccc1: O; 9.143
- CC(=O)[OH+]CC=CCCc1ccccc1: O; 8.473

## C#CC=CN(C)C

- C#CC=C[NH+](C)C: N; 9.534

## O=C(OC(F)(F)F)C1CC1

- [OH+]=C(OC(F)(F)F)C1CC1: O; 8.094

## CSc1ccc(OC(C)=O)nn1

- CSc1ccc(OC(C)=O)[nH+]n1: N; 9.816
- CSc1ccc(OC(C)=O)n[nH+]1: N; 9.676
- C[SH+]c1ccc(OC(C)=O)nn1: S; 8.389

## Nc1ccc(C=NO)cc1

- Nc1ccc(C=[NH+]O)cc1: N; 9.559
- [NH3+]c1ccc(C=NO)cc1: N; 9.053
- Nc1ccc(C=N[OH2+])cc1: O; 8.251

## NCSCF

- [NH3+]CSCF: N; 9.292
At that kind of price it’s an interesting possiblity.
“You’ll never make it with THAT attitude!”
You make a compelling argument. Though some enterprising young tech-bro had surely disrupted the paradigm and is running his yacht on crypto.
If you can find modules in good condition for that price you should be grabbing as many as you can and on-selling them. The cheapest I’ve seen from a reliable source is around $500/module more (with some discounts for volume purchases).
We’ll likely see this kind of practice happening with electric motors, given that automotive OEMs don’t have much institutional expertise with such motors.
“A car that runs 1000 miles on salt water” sounds like a weird way of describing an ocean-going yacht.
The slight issue of functional fusion reactors of any scale not existing may factor into it.
Or a LEAF?
Is the remanufactured battery a swap? A lot of people use Tesla packs for retrofits into other vehicles, or for applications like stationary energy storage, so there are reasons people would want to buy one.
By the same token, there is no evidence that the person who locked the bike to the post was the rightful owner.
My understanding is that masking is primarily about reducing the chance of breathing out enough virus to make other people sick.
The rate of seatbelt use in the US is... not great. 10 percent of people don't wear them while in a car.